91 Rurik and the Foundation of Rus’
Learning Objective
- Understand the key aspects of Rurik’s rise to power and the establishment of Kievan Rus’
Key Points
- Rurik and his followers likely originated in Scandinavia and were related to Norse Vikings.
- The Primary Chronicle is one of the few written documents available that tells us how Rurik came to power.
What follows is numbers from a calculation that someone left in the text.
/*
# Relaxed crystal structures (calculated, from a machine-learned potential, ±0.03 eV/atom)

TlTa2O6
Space group Cm (No. 8), 36 atoms in the conventional cell
Cell: a = 12.814 Å, b = 7.364 Å, c = 7.383 Å, β = 125.15 °
Ta ×2 at 0.4907 0.0000 0.9894; neighbours 6 O at 1.89–2.04 Å
Ta ×4 at 0.7476 0.7494 0.0015; neighbours 6 O at 1.87–2.10 Å
Ta ×2 at 0.4998 0.0000 0.4936; neighbours 6 O at 1.90–2.01 Å
Tl ×2 at 0.6013 0.5000 0.5442; neighbours 5 O at 2.26–3.12 Å, 1 Tl at 2.83 Å
Tl ×2 at 0.5956 0.5000 0.1555; neighbours 3 O at 2.23–2.41 Å, 1 Tl at 2.83 Å
O ×2 at 0.5543 0.0000 0.3019; neighbours 2 Ta at 1.90–1.95 Å
O ×4 at 0.3579 0.1782 0.9220; neighbours 2 Ta at 1.89–1.97 Å, 1 Tl at 3.12 Å
O ×4 at 0.3597 0.1772 0.2962; neighbours 2 Ta at 1.87–2.01 Å
O ×2 at 0.2872 0.5000 0.0404; neighbours 2 Ta at 1.89 Å
O ×4 at 0.6092 0.2126 0.6603; neighbours 2 Ta at 1.99–2.10 Å, 1 Tl at 2.26 Å
O ×2 at 0.6606 0.5000 0.9067; neighbours 2 Ta at 2.05 Å, 2 Tl at 2.32–2.41 Å
O ×4 at 0.6060 0.2184 0.0553; neighbours 2 Ta at 2.04–2.08 Å, 1 Tl at 2.23 Å
O ×2 at 0.4488 0.0000 0.6980; neighbours 2 Ta at 1.89–1.96 Å
Volume 142.4 Å³ per formula unit, formation energy -2.446 eV/atom

TlTaO3
Space group Fd-3m (No. 227), 80 atoms in the conventional cell, origin choice 2
Cell: a = 10.609 Å
Ta ×16 at 0.0000 0.5000 0.0000; neighbours 6 O at 1.98 Å
Tl ×16 at 0.2500 0.7500 0.5000; neighbours 6 O at 2.74 Å
O ×48 at 0.3112 0.6250 0.1250; neighbours 2 Ta at 1.98 Å, 2 Tl at 2.74 Å
Volume 74.6 Å³ per formula unit, formation energy -2.422 eV/atom
Same arrangement of atoms: NaTaO3, AgSbO3, AgRuO3

TlTaO3
Space group P1 (No. 1), 5 atoms in the conventional cell
Cell: a = 4.014 Å, b = 4.051 Å, c = 4.080 Å, α = 89.82 °, β = 89.91 °, γ = 89.94 °
Ta ×1 at 0.5103 0.5188 0.5230; neighbours 6 O at 1.89–2.20 Å
Tl ×1 at 0.0052 0.0097 0.0126; neighbours 12 O at 2.75–3.01 Å
O ×1 at 0.4956 0.4929 0.9858; neighbours 2 Ta at 1.89–2.20 Å, 4 Tl at 2.78–2.93 Å
O ×1 at 0.9942 0.4898 0.4882; neighbours 2 Ta at 1.95–2.08 Å, 4 Tl at 2.75–3.01 Å
O ×1 at 0.4948 0.9888 0.4903; neighbours 2 Ta at 1.91–2.15 Å, 4 Tl at 2.77–2.96 Å
Volume 66.4 Å³ per formula unit, formation energy -2.345 eV/atom


Polymorphs of PaBi3 (calculated, machine-learned potential, ±3 kJ/mol)

1) I4/mmm, 112.8 Å³ per formula unit, relative energy 0.0 kJ/mol
   Pa: 12 Bi at 3.23–3.54 Å, 4 Pa at 4.57 Å
   Bi: 8 Bi at 3.23–3.54 Å, 4 Pa at 3.54 Å
   Bi: 4 Pa at 3.23 Å, 8 Bi at 3.54 Å
2) P6_3/mmc, 113.7 Å³ per formula unit, relative energy 11.6 kJ/mol
   Pa: 12 Bi at 3.33–3.49 Å, 6 Pa at 4.85 Å
   Bi: 8 Bi at 3.21–3.57 Å, 4 Pa at 3.33–3.49 Å

* * *

Polymorphs of PaGa3 (±0.6 kcal/mol)

a) P6_3/mmc, 75.7 Å³ per formula unit, relative energy 2.4 kcal/mol; a = 6.225 Å, c = 4.513 Å
   Pa (0.667, 0.333, 0.250): 12 Ga at 3.01–3.12 Å, 8 Pa at 4.24–4.51 Å
   Ga (0.296, 0.148, 0.750): 6 Ga at 2.76 Å, 4 Pa at 3.01–3.12 Å
b) Pm-3m, 77.4 Å³ per formula unit, relative energy 0.0 kcal/mol; a = 4.261 Å
   Pa (0.500, 0.500, 0.500): 12 Ga at 3.01 Å, 6 Pa at 4.26 Å
   Ga (0.000, 0.500, 0.000): 4 Pa at 3.01 Å, 8 Ga at 3.01 Å
*/
- Local leaders most likely invited Rurik to establish order in the Ladoga region around 862, beginning a powerful legacy of Varangian leaders.
- The capital of Kievan Rus’ moved from Novgorod to Kiev after Rurik’s successor, Oleg, captured this southern city.
Primary Chronicle
A text written in the 12th century that relates a detailed history of Rurik’s rise to power.
Norse Vikings who established trade routes throughout Eurasia and eventually established a powerful dynasty in Russia.
Rurik Dynasty
The founders of Kievan Rus’ who stayed in power until 1598 and established the first incarnation of a unified Russia.
Rurik (also spelled Riurik) was a Varangian chieftain who arrived in the Ladoga region in modern-day Russia in 862. He built the Holmgard settlement near Novgorod in the 860s and founded the first significant dynasty in Russian history called the Rurik Dynasty. Rurik and his heirs also established a significant geographical and political formation known as Kievan Rus’, the first incarnation of modern Russia. The Rurik rulers continued to rule Russia into the 16th century and the mythology surrounding the man Rurik is often referred to as the official beginning of Russian history.
Primary Chronicle
The identity of the mythic leader Rurik remains obscure and unknown. His original birthplace, family history, and titles are shrouded in mystery with very few historical clues. Some 19th-century scholars attempted to identify him as Rorik of Dorestad (a Viking-Age trading outpost situated in the northern part of modern-day Germany). However, no concrete evidence exists to confirm this particular origin story.
The debate also continues as to how Rurik came to control the Novgorod region. However, some clues are available from the Primary Chronicle. This document is also known as The Tale of Bygone Years and was compiled in Kiev around 1113 by the monk Nestor. It relates the history of Kievan Rus’ from 850 to 1110 with various updates and edits made throughout the 12th century by scholarly monks. It is difficult to untangle legend from fact, but this document provides the most promising clues regarding Rurik. The Primary Chronicle contends the Varangians were a Viking group, most likely from Sweden or northern Germany, who controlled trade routes across northern Russia and tied together various cultures across Eurasia.
The various tribal groups, including Chuds, Eastern Slavs, Merias, Veses, and Krivichs, along the northern trade routes near Novgorod often cooperated with the Varangian Rus’ leaders. But in the late 850s they rose up in rebellion, according to the Primary Chronicle. However, soon after this rebellion, the local tribes near the Novgorod region began to experience internal disorder and conflict. These events prompted local tribal leaders to invite Rurik and his Varangian leaders back to the region in 862 to reinstate peace and order. This moment in history is known as the Invitation of the Varangians and is commonly regarded as the starting point of official Russian history.
Development of Kievan Rus’
According to legend, at the call of the local tribal leaders Rurik, along with his brothers Truvor and Sineus, founded the Holmgard settlement in Ladoga. This settlement is supposed to be at the site of modern-day Novgorod. However, newer archeological evidence suggests that Novgorod was not regularly settled until the 10th century, leading some to speculate that Holmgard refers to a smaller settlement just southeast of the city. The founding of Holmgard signaled a new era in Russian history and the three brothers became the famous founders of the first Rus’ ruling dynasty.

Rurik died in 879 and his successor, Oleg, continued the Varangian Rus’ expansion in 882 by taking the southern city of Kiev from the Khasars and establishing the medieval state of Kievan Rus’. The capital officially moved to Kiev at this point. With this shift in power, there were two distinct capitals in Kievan Rus’, the northern seat of Novgorod and the southern center in Kiev. In Kievan Rus’ tradition, the heir apparent would oversee the northern site of Novgorod while the ruling Rus’ king stayed in Kiev. Over the next 100 years local tribes consolidated and unified under the Rurik Dynasty, although local fractures and cultural differences continued to play a significant role in the attempt to maintain order under Varangian rule.